Which lines further down have "Li3V2O4F2" in them? List them unchanged.

=====
Crystal structures (computed, ±0.05 eV/atom)

In4PbBi3
Space group I4/mcm (No. 140), 32 atoms in the conventional cell
Cell: a = 8.449 Å, c = 12.930 Å
In ×16 at 0.1469 0.6469 0.3341
Bi ×4 at 0.5000 0.5000 0.2500
Bi ×8 at 0.3488 0.8488 0.5000
Pb ×4 at 0.0000 0.0000 0.0000
Volume 230.8 Å³ per formula unit, formation energy 0.004 eV/atom

Tb3Rh4Ge13
Space group Pm-3n (No. 223), 40 atoms in the conventional cell
Cell: a = 8.903 Å
Tb ×6 at 0.5000 0.0000 0.2500
Ge ×2 at 0.0000 0.0000 0.0000
Ge ×24 at 0.3090 0.8530 0.0000
Rh ×8 at 0.2500 0.7500 0.2500
Volume 352.8 Å³ per formula unit, formation energy -0.587 eV/atom
Same arrangement of atoms: Er3Ir4Si13, Gd3Co4Ge13, Tm3Ir4Ge13, Lu3Os4Ge13

Ca5Si2CO11
Space group P2_1/c (No. 14), 76 atoms in the conventional cell
Cell: a = 14.113 Å, b = 6.674 Å, c = 10.420 Å, β = 101.33 °
Ca ×4 at 0.3305 0.5085 0.5456
Ca ×4 at 0.3263 0.5081 0.1331
Ca ×4 at 0.0446 0.5610 0.2602
Ca ×4 at 0.8887 0.7421 0.4677
Ca ×4 at 0.4264 0.1596 0.3593
Si ×4 at 0.8957 0.2496 0.4735
Si ×4 at 0.4435 0.7232 0.3667
C ×4 at 0.2195 0.3006 0.8113
O ×4 at 0.1652 0.5687 0.1096
O ×4 at 0.7299 0.6886 0.0709
O ×4 at 0.2639 0.1974 0.2139
O ×4 at 0.0305 0.8387 0.3990
O ×4 at 0.1698 0.5767 0.4766
O ×4 at 0.3893 0.8338 0.2349
O ×4 at 0.0336 0.6524 0.6161
O ×4 at 0.1287 0.2180 0.2920
O ×4 at 0.5596 0.7583 0.8739
O ×4 at 0.4032 0.0045 0.8608
O ×4 at 0.4181 0.6633 0.9948
Volume 240.6 Å³ per formula unit, formation energy -3.207 eV/atom

Li3V2O4F2
Space group P1 (No. 1), 33 atoms in the conventional cell
Cell: a = 5.848 Å, b = 7.603 Å, c = 7.673 Å, α = 105.41 °, β = 100.32 °, γ = 100.25 °
Li ×1 at 0.8433 0.0054 0.3643
Li ×1 at 0.9811 0.3011 0.6414
Li ×1 at 0.6985 0.3610 0.3658
Li ×1 at 0.8258 0.6686 0.6414
Li ×1 at 0.5312 0.6926 0.3740
Li ×1 at 0.3558 0.0042 0.3628
Li ×1 at 0.4779 0.3145 0.6361
Li ×1 at 0.2813 0.6250 0.5807
Li ×1 at 0.1484 0.9534 0.6181
V ×1 at 0.0034 0.0088 0.9946
V ×1 at 0.8354 0.3490 0.0119
V ×1 at 0.5116 0.9919 0.9731
V ×1 at 0.6662 0.6683 0.0143
V ×1 at 0.3311 0.3340 0.0185
V ×1 at 0.1678 0.6722 0.0052
O ×1 at 0.9870 0.8344 0.1400
O ×1 at 0.8155 0.1614 0.1368
O ×1 at 0.8356 0.5066 0.8612
O ×1 at 0.6510 0.4895 0.1623
O ×1 at 0.6673 0.8421 0.8493
O ×1 at 0.5120 0.1894 0.8603
O ×1 at 0.4952 0.8369 0.1478
O ×1 at 0.3397 0.1578 0.1388
O ×1 at 0.3488 0.5063 0.8668
O ×1 at 0.1570 0.4941 0.1485
O ×1 at 0.0156 0.1945 0.8622
O ×1 at 0.1786 0.8491 0.8475
F ×1 at 0.9842 0.4925 0.5348
F ×1 at 0.8347 0.8341 0.5002
F ×1 at 0.6625 0.1744 0.4857
F ×1 at 0.5196 0.5108 0.5142
F ×1 at 0.3343 0.8246 0.4900
F ×1 at 0.1668 0.1488 0.5105
Volume 104.8 Å³ per formula unit, formation energy -2.708 eV/atom

Dy3ReB7
Space group Cmcm (No. 63), 44 atoms in the conventional cell
Cell: a = 3.504 Å, b = 15.716 Å, c = 9.304 Å
Dy ×8 at 0.5000 0.1056 0.9398
Dy ×4 at 0.0000 0.2569 0.7500
Re ×4 at 0.0000 0.4469 0.7500
B ×8 at 0.5000 0.2730 0.9665
B ×8 at 0.5000 0.3680 0.6504
B ×8 at 0.5000 0.4798 0.5948
B ×4 at 0.0000 0.0439 0.7500
Volume 128.1 Å³ per formula unit, formation energy -0.672 eV/atom

NdRh2Ge2
Space group I4/mmm (No. 139), 10 atoms in the conventional cell
Cell: a = 4.124 Å, c = 10.348 Å
Nd ×2 at 0.0000 0.0000 0.0000
Ge ×4 at 0.5000 0.5000 0.1240
Rh ×4 at 0.0000 0.5000 0.2500
Volume 88.0 Å³ per formula unit, formation energy -0.984 eV/atom
Same arrangement of atoms: GdIr2Si2, TbCo2Ge2, NdRh2Si2, CePd2Si2

* * *

Crystal structure (±0.7 kcal/mol per atom)

### LiN4I
Space group P1 (No. 1), 24 atoms in the conventional cell
=====

Li3V2O4F2